Input:
~~~
## Bond dissociation enthalpies, computed (isolated molecules, 298.15 K, some bonds left out, ±2 kJ/mol)

### C=C(C1CO1)[Si](C)(C)C

{"bond": "C-C", "radicals_formed": "C=[C][Si](C)(C)C + [CH]1CO1", "bond_dissociation_enthalpy_kj_per_mol": 413}
{"bond": "C-Si", "radicals_formed": "C=[C]C1CO1 + C[Si](C)C", "bond_dissociation_enthalpy_kj_per_mol": 418}
{"bond": "C-Si", "radicals_formed": "C=C(C1CO1)[Si](C)C + methyl radical ([CH3])", "bond_dissociation_enthalpy_kj_per_mol": 380}
{"bond": "C-H", "radicals_formed": "[CH]=C(C1CO1)[Si](C)(C)C + hydrogen atom ([H])", "bond_dissociation_enthalpy_kj_per_mol": 455}
{"bond": "C-H", "radicals_formed": "C=C([C]1CO1)[Si](C)(C)C + hydrogen atom ([H])", "bond_dissociation_enthalpy_kj_per_mol": 385}
{"bond": "C-H", "radicals_formed": "C=C(C1[CH]O1)[Si](C)(C)C + hydrogen atom ([H])", "bond_dissociation_enthalpy_kj_per_mol": 436}
{"bond": "C-H", "radicals_formed": "[CH2][Si](C)(C)C(=C)C1CO1 + hydrogen atom ([H])", "bond_dissociation_enthalpy_kj_per_mol": 425}

### O=Cc1ccns1

{"bond": "C-C", "radicals_formed": "formyl radical ([CH]=O) + [c]1ccns1", "bond_dissociation_enthalpy_kj_per_mol": 422}
{"bond": "C-H", "radicals_formed": "O=[C]c1ccns1 + hydrogen atom ([H])", "bond_dissociation_enthalpy_kj_per_mol": 379}
{"bond": "C-H", "radicals_formed": "O=Cc1[c]cns1 + hydrogen atom ([H])", "bond_dissociation_enthalpy_kj_per_mol": 489}
{"bond": "C-H", "radicals_formed": "O=Cc1c[c]ns1 + hydrogen atom ([H])", "bond_dissociation_enthalpy_kj_per_mol": 467}

### O=[N+]([O-])OCCF

{"bond": "C-O", "radicals_formed": "[O][N+](=O)[O-] + [CH2]CF", "bond_dissociation_enthalpy_kj_per_mol": 342}
{"bond": "C-C", "radicals_formed": "[CH2]O[N+](=O)[O-] + [CH2]F", "bond_dissociation_enthalpy_kj_per_mol": 378}
{"bond": "C-F", "radicals_formed": "[CH2]CO[N+](=O)[O-] + fluorine atom ([F])", "bond_dissociation_enthalpy_kj_per_mol": 466}
{"bond": "C-H", "radicals_formed": "O=[N+]([O-])OC[CH]F + hydrogen atom ([H])", "bond_dissociation_enthalpy_kj_per_mol": 414}
{"bond": "N-O", "radicals_formed": "O=[N+][O-] + [O]CCF", "bond_dissociation_enthalpy_kj_per_mol": 171}

### NC(=O)C1CC(O)OC1=O

{"bond": "C-N", "radicals_formed": "amino radical ([NH2]) + O=[C]C1CC(O)OC1=O", "bond_dissociation_enthalpy_kj_per_mol": 442}
{"bond": "C-C", "radicals_formed": "N[C]=O + O=C1[CH]CC(O)O1", "bond_dissociation_enthalpy_kj_per_mol": 357}
{"bond": "C-O", "radicals_formed": "NC(=O)C1C[CH]OC1=O + hydroxyl radical ([OH])", "bond_dissociation_enthalpy_kj_per_mol": 429}
{"bond": "N-H", "radicals_formed": "[NH]C(=O)C1CC(O)OC1=O + hydrogen atom ([H])", "bond_dissociation_enthalpy_kj_per_mol": 483}
{"bond": "C-H", "radicals_formed": "NC(=O)[C]1CC(O)OC1=O + hydrogen atom ([H])", "bond_dissociation_enthalpy_kj_per_mol": 382}
{"bond": "C-H", "radicals_formed": "NC(=O)C1[CH]C(O)OC1=O + hydrogen atom ([H])", "bond_dissociation_enthalpy_kj_per_mol": 431}
{"bond": "C-H", "radicals_formed": "NC(=O)C1C[C](O)OC1=O + hydrogen atom ([H])", "bond_dissociation_enthalpy_kj_per_mol": 416}
{"bond": "O-H", "radicals_formed": "NC(=O)C1CC([O])OC1=O + hydrogen atom ([H])", "bond_dissociation_enthalpy_kj_per_mol": 455}

### COc1csc(S(C)(=O)=O)n1

{"bond": "C-O", "radicals_formed": "methyl radical ([CH3]) + CS(=O)(=O)c1nc([O])cs1", "bond_dissociation_enthalpy_kj_per_mol": 268}
{"bond": "C-O", "radicals_formed": "methoxy radical (C[O]) + CS(=O)(=O)c1n[c]cs1", "bond_dissociation_enthalpy_kj_per_mol": 443}
~~~

To do:
Write out the line above that has "342}".

Result:
{"bond": "C-O", "radicals_formed": "[O][N+](=O)[O-] + [CH2]CF", "bond_dissociation_enthalpy_kj_per_mol": 342}


get your rah rahs out

The past two days have been GORGEOUS here in London, and yesterday was just magic: met up with Jen (the Style Crusader) then joined by a growing, incredibly wonderful group of friends: bloggers, mostly, but all with wonderful style. We had such a blast street shooting & eating cupcakes, and I kept shooting Jen in her rah rah skirt from Rare. (Mine is in the post, but that's for another post). I kept shooting her all day, shouting at her 'work it!' and cracking her up.

(btw: for those of you kids out there, my title is a really lame reference to a Rolling Stones' album cover. Ask your parents - or your grandparents - or, if you want some further reading, click here. God bless wikipedia!)

Weird coincidence: while I was posting this, I could hear Mr. Dot playing this song while patiently waiting for me to post so we can run out. It's a great song, please click on it because it really does fit this post. Jagger really does have innate great style. And he looks uncannily, exactly like Mr. Dot did when I met him in NY. Hence being here now, in London.

I LOVE Jen's ensemble and feel it is spot on perfect: the soft peachy nude pink flower petals of the skirt are balanced by the hard geometric lines of her black knit biker style jacket (I'll find out from where), then the white ribbed skinny 'wifebeater' tee (what is the WORD for them? I wear them all the time), black tights, white sneakers sans laces, and to make sure it's not too matchy matchy, brown leather Alexander McQueen bag. Oh and magenta nails. Can you top that!


  1. love that skirt- so cute!

  2. I love her expressions in these photos!! I didn't notice the nail colour, but love it! Great outfit.


  3. Dude, how fun is her outfit!!!! That is so rad!

  4. That's so cute! The skirt is so fun, and I love it paired with the black tights/sneaker combo. It's great!


  5. oh jill, thanks so much for featuring me on here! i love the photos you took (how saucy am i trying to be in that last one?). these show off the skirt so well! there is such great motion in that close up shot. i really love these and, you are so right, it was a magic day. xx

  6. love the skirt! so flirty and femme.
    how's your weekend, dot? xo

  7. Super cute look on Jen. Sorry that I've been so terrible at keeping up with your posts, Jill. Still in Japan but heading home early next week . . .

  8. love the petal skirt on Jen! you really have an eye for great details, JC. and i love how she wore them with black tights and simple sneaks. chic look! :)

    i missed your blog big time! will catch up on your posts now :)

    great inspirational street style shots as always!

  9. I love her outfit! Stylish yet comfortable. Being a skirt-person, I can't help but envy her skirt. :D

  10. Thanks Eva! No need to envy her skirt, tho: Rare are selling it online, it's really cheap - I'm getting one definitely. The link is in the text - just click on the coloured words.

    Noelle lovely to hear from you! Was just thinking of you, too. Will visit you, too.

    And PD: just enjoy Japan & we'll catch up when you've got more time. Hope it's a wonderful wonderful trip! Cherry blossoms in Japan: what could be more wonderful.

    Thank you all on Jen's behalf!
